**Given**
~~~
Solid-state reactions, energies at 0 K (calculated, from a machine-learned potential)

3 Na2O + Nd2Te3 → 3 Na2Te + Nd2O3   -167 ± 10 kcal/mol
Na2Se + CdBr2 → 2 NaBr + CdSe   -44 ± 4 kcal/mol

* * *

3 Na2O + 2 ScI3 = 6 NaI + Sc2O3   -339 ± 7 kcal/mol
2 Al2Se3 + 3 ZrO2 = 2 Al2O3 + 3 ZrSe2   -89 ± 13 kcal/mol
4 YN + 3 HfS2 = 2 Y2S3 + Hf3N4   -122 ± 13 kcal/mol
Li2Te + 2 CsCl = 2 LiCl + Cs2Te   15 ± 5 kcal/mol
2 AgI + BeSe = Ag2Se + BeI2   18 ± 4 kcal/mol
3 K2O + 2 YBr3 = 6 KBr + Y2O3   -365 ± 7 kcal/mol
3 Na2O + 2 LaF3 = 6 NaF + La2O3   -134 ± 7 kcal/mol
2 AgCl + BaTe = Ag2Te + BaCl2   -57 ± 4 kcal/mol
2 LiBr + Cs2Te = Li2Te + 2 CsBr   -25 ± 5 kcal/mol
3 NaBr + NdCl3 = 3 NaCl + NdBr3   5 ± 1.7 kcal/mol

* * *

Na4EO3 (Cc), E = Cr, Fe, Co and Cu (±0.03 eV/atom)

| compound | a (Å) | b (Å) | c (Å) | β (°) | volume per formula unit (Å³) | E–O distance (Å) | energy of formation (eV/atom) |
| --- | --- | --- | --- | --- | --- | --- | --- |
| Na4CrO3 | 10.737 | 5.762 | 8.529 | 115.9 | 118.7 | 1.79 | -1.541 |
| Na4FeO3 | 10.900 | 5.775 | 8.149 | 113.8 | 117.4 | 1.87 | -1.538 |
| Na4CoO3 | 10.937 | 5.728 | 8.087 | 113.9 | 115.8 | 1.81 | -1.449 |
| Na4CuO3 | 11.109 | 5.684 | 8.012 | 114.1 | 115.4 | 1.84 | -1.315 |

* * *

Solid-state reactions, energies at 0 K

3 Na2O + 2 GaI3 → 6 NaI + Ga2O3   −1147 ± 30 kJ/mol
Rb2Se + MgCl2 → 2 RbCl + MgSe   −161 ± 17 kJ/mol
2 CsF + MgO → Cs2O + MgF2   248 ± 10 kJ/mol
Ca3N2 + Ga2S3 → 3 CaS + 2 GaN   −864 ± 30 kJ/mol
K3N + LuF3 → 3 KF + LuN   −594 ± 30 kJ/mol
3 Rb2O + 2 ScF3 → 6 RbF + Sc2O3   −991 ± 30 kJ/mol

* * *

NaO5 polymorphs (±0.9 kcal/mol)

1) P1, 110.2 Å³ per formula unit, relative energy 0.0 kcal/mol
   Na: 7 to 8 O at 2.33–3.04 Å
   O: 1 O at 1.20–1.35 Å, 0 to 4 Na at 2.33–3.04 Å

2) P1, 97.3 Å³ per formula unit, relative energy 1.2 kcal/mol
   Na: 6 to 8 O at 2.31–3.04 Å
   O: 1 O at 1.21–1.35 Å, 0 to 3 Na at 2.31–3.04 Å

* * *

Crystal structures (±3 kJ/mol per atom)

### Na3TbV2O8
Space group Cc (No. 9), 168 atoms in the conventional cell
Cell: a = 29.187 Å, b = 5.513 Å, c = 13.892 Å, β = 91.36 °
Na ×4 at 0.7854 0.4881 0.5801
Na ×4 at 0.6630 0.4575 0.6732
Na ×4 at 0.8905 0.5607 0.9227
Na ×4 at 0.9950 0.4473 0.7644
Na ×4 at 0.5627 0.4825 0.9999
Na ×4 at 0.6010 0.9889 0.6137
Na ×4 at 0.9442 0.0054 0.8493
Na ×4 at 0.7239 0.9551 0.5213
Na ×4 at 0.8234 0.0248 0.6996
Tb ×4 at 0.6144 0.0580 0.3652
Tb ×4 at 0.9424 0.9042 0.6004
Tb ×4 at 0.7713 0.5589 0.8288
V ×4 at 0.7157 0.0065 0.7507
V ×4 at 0.5532 0.4651 0.7468
V ×4 at 0.6706 0.4945 0.9438
V ×4 at 0.8336 0.0355 0.9496
V ×4 at 0.8859 0.4637 0.6903
V ×4 at 1.0000 0.5462 0.0000
O ×4 at 0.5646 0.6323 0.8486
O ×4 at 0.6468 0.2187 0.9705
O ×4 at 0.9936 0.5883 0.6091
O ×4 at 0.7405 0.2790 0.7227
O ×4 at 0.8918 0.5803 0.5786
O ×4 at 0.5855 0.5753 0.6572
O ×4 at 0.6604 0.5744 0.8287
O ×4 at 0.9668 0.3835 0.9224
O ×4 at 0.8910 0.0099 0.4755
O ×4 at 0.8289 0.4774 0.7192
O ×4 at 0.8226 0.1399 0.3497
O ×4 at 0.9026 0.1617 0.6964
O ×4 at 0.8205 0.3361 0.9247
O ×4 at 0.7270 0.9289 0.8658
O ×4 at 0.7410 0.7802 0.6858
O ×4 at 0.7290 0.4725 0.9656
O ×4 at 0.5573 0.0346 0.9735
O ×4 at 0.5656 0.1613 0.7669
O ×4 at 0.8016 0.0684 0.5406
O ×4 at 0.6442 0.2827 0.5089
O ×4 at 0.9960 0.0133 0.7209
O ×4 at 0.9195 0.6473 0.7600
O ×4 at 0.9840 0.1498 0.5023
O ×4 at 0.6574 0.9669 0.2299
Volume 186.2 Å³ per formula unit, formation energy −3627 kJ/mol

### Na2TbWO6
Space group Fm-3m (No. 225), 40 atoms in the conventional cell
Cell: a = 8.065 Å
Na ×8 at 0.7500 0.7500 0.7500
~~~

**Exercise**
How many lines before this contain "La2O3"?

**Solution**
1